How to use stable diffusion to make awesome art

Diffusion is a complex process that has the potential to produce vivid and high-quality images through the use of artificial intelligence. The process involves the application of a sophisticated diffusion model to the image, simulating the dispersion of particles from a central source. As the model iteratively diffuses the image, the result is a new image with a smooth, realistic appearance. Diffusion has a vast range of applications, from restoring images to transferring styles and inpainting images.

Stable Diffusion: Open-Source Neural Network Model for Image Generation

The Stable Diffusion, a neural network model, enables the generation of images through text phrases for generation. Examples of the most appropriate phrases for creating stunning art can be found here Unlike "Midjourney," the software's source code is available for download and can be accessed by anyone. The software can be utilized on third-party platforms for a fee or installed on a personal computer.

Stable Diffusion is an open-source neural network that can be replicated on one's computer. To ensure seamless operation, it is necessary to possess a video card with a memory of 6GB or more. The more powerful the computer, the quicker the images will be generated.

Most neural networks follow a "Text-Image" system, which means that a specific text phrase must be generated to obtain the desired image. While the structures of phrases for generating images with different neural networks are almost identical, each network has its unique features and subtleties that should be considered when working with them.

Technical Aspects of Image Generation using Stable Diffusion

If you have experience with Midjourney, you may recall that Stable Diffusion does not recognize commands with double dashes and double colons, such as -ar, -no, ::, etc. While this structure is not the only correct one, using it can help you achieve good results from the first few tries.

  • object/subject - the main building block for generation. For example: white lion.
  • style is the second crucial part of the phrase needed to generate an image. Sometimes, specifying the object/subject and the style is sufficient to obtain a good image. If no art style is specified, the system will use the one that appears most frequently in similar images.
  • action/scene - the action describes what the object/subject is doing, and the scene describes where it happens. For example, "run along the savannah".
  • artist - the name of the artist whose graphic style should be assigned to the created image. The parameter is optional.
  • filters - filters allow you to give the image a particular style and sophistication. For instance, you can add "Trending on Artstation" to make the image more "artistic." To add more realistic lighting, add "Unreal Engine." You can use a wide variety of filters, and their application is limited only by your imagination. Among the popular ones are Highly detailed, surrealism, trending on art station, triadic color scheme, smooth, sharp focus, matte, elegant, the most beautiful image ever seen, illustration, digital paint, dark, gloomy, octane render, 8k, 4k, washed colors, sharp, dramatic lighting, beautiful, post-processing, picture of the day, ambient lighting, epic composition, etc.

When creating a query to generate an image, keep in mind that you are communicating with code written by programmers. If you want to obtain a more predictable result, formulate a request that specifies the precise objects, places, and properties of the image. Note that the length of the phrase should not exceed 75 words.

Regarding the technical aspects of text generation, the system assigns greater importance to words that appear closer to the beginning of the query. To take advantage of this, it is advisable to start the query with the main object and its associated properties. If you wish to set the weight of particular words yourself, you can do so by using the ":xx" syntax, where xx represents the numeric value of the weight. For example, "funny beaver:60 fly over medieval castle:40." The sum of all weights should equal 100.

When generating text, the process begins with a seed value, which is a unique numeric value that serves as a starting point for the generation. The seed value can be compared to mathematical coordinates in a system. It is used to initialize the generation process. Stable diffusion is another technique used to generate text. It involves taking the values of two input parameters, namely the seed value and the phrase text, and translating them to a fixed point in the generative model space. To achieve consistent output, the seed and phrase values must remain fixed.

However, if you use the same seed value, you can produce similar images with varying properties by introducing new words in the input phrase.

The generation process involves iterative steps that begin with random noise. With each step, some of the noise is removed, resulting in an improvement in the quality of the generated image.

It's best to use a moderate number of steps, typically between 25 and 50, to achieve optimal image quality. Using more steps may not necessarily result in better quality images but will slow down the generation process.

Guidance Scale is a parameter that allows you to control how closely the generation process follows the input phrase. You can set a numerical value that corresponds to a particular level of interpretation for your query.

Setting the correct values depends not only on the desired results; but also on the complexity of the phrase to be generated. The longer the phrase to be generated, the higher the value you can set. This will allow the system to work out the fine details in more detail and take them into account in the final image.

The choice of diffusion value determines how closely the generated image will match your input query. A lower value will result in more creative outputs, while a higher value will produce images closer to your input but may lack detail and aesthetic quality. The recommended range for optimal results is between 7 and 10, with a balance between your input and the system's creativity. For more input-driven results, a value between 11 and 15 is suggested. However, values above 15 may overprocess the input, while values between 1 and 6 may produce highly creative outputs but may not closely resemble the input.

Despite its benefits, there are some challenges and limitations to using diffusion for AI image creation. One challenge is the high computational cost, which can make real-time applications and large datasets difficult to process. Additionally, diffusion can sometimes lead to unwanted visual artifacts or effects.

The application of diffusion presents an exhilarating prospect for producing lifelike, superior quality images through artificial intelligence. By adhering to the fundamental guidelines for employing diffusion, one can accomplish astonishing outcomes in a broad spectrum of applications. Despite the difficulties and constraints associated with diffusion-based AI image creation, the potential rewards are extensive and will probably lead to further advancements in the arena.

== To do ==
Count the lines further on that hold "calculated"?

== Input ==
<<<
**Geometry (computed, gas phase, Å, at the energy minimum)**

14
C4H4F3NO2
C 1.672 1.588 -0.178
H -1.827 -2.885 0.918
H -0.175 -2.717 0.275
H 0.200 2.700 -1.418
F 2.307 0.508 -0.629
H -0.610 -1.894 1.766
C -0.986 -2.213 0.797
O -0.352 -0.143 -0.079
N -0.655 0.991 -0.829
C -1.424 -1.022 0.003
O -2.488 -0.824 -0.487
C 0.336 1.789 -0.855
F 1.553 1.476 1.143
F 2.448 2.647 -0.426
SMILES: CC(=O)O/N=C\C(F)(F)F

15
C4H6N2O3
O -0.185 0.027 0.965
H -0.102 2.135 -0.177
N 0.067 0.072 -0.409
N 0.533 0.444 -3.025
O 0.024 -2.234 0.797
O 0.311 2.682 -2.682
H 0.524 -0.470 -2.610
C 0.068 1.277 -0.816
C 0.316 1.538 -2.268
C -0.468 -1.209 2.927
C -0.180 -1.264 1.458
H 0.287 -0.607 3.428
H -0.467 -2.217 3.324
H 0.705 0.565 -4.005
H -1.434 -0.739 3.094
SMILES: CC(=O)O/N=C/C(N)=O

15
C4H6N2O3
O -0.255 0.334 -0.425
H 1.619 1.042 -3.101
H 1.696 -0.490 -2.187
N 0.772 -0.356 0.238
C 0.398 -0.824 1.366
O -0.732 1.439 -2.252
H -1.905 0.283 0.680
O -0.927 -1.348 3.205
H 2.228 0.990 -1.422
C -0.906 -0.793 2.120
H -2.819 -0.166 2.100
C 1.510 0.579 -2.127
N -1.966 -0.169 1.572
H 1.176 -1.357 1.896
C 0.113 0.838 -1.661
SMILES: CC(=O)O/N=C\C(N)=O

16
C5H7NO3
H 0.928 -3.722 -1.382
H 1.094 -1.217 -1.540
H 0.632 2.776 -0.296
O -0.600 -2.406 -2.051
H 1.548 2.109 1.036
H -1.508 -1.181 0.205
O -0.962 0.958 1.018
O -1.252 2.797 2.171
H -0.530 -3.562 -0.272
N -0.096 0.326 0.107
C 0.708 2.752 0.788
H 0.860 3.750 1.183
C -0.565 -0.818 -0.196
C 0.098 -3.121 -1.036
C 0.199 -1.662 -1.126
C -0.556 2.219 1.390
SMILES: CC(=O)O/N=C/[C@H]1CO1


## Isomers of C6H8F3NO, calculated (isolated molecules, 298.15 K, ±0.2 kcal/mol)

isomer	relative enthalpy (kcal/mol)
CC/N=C\C=C/OC(F)(F)F	4.1
CC/N=C/C=C/OC(F)(F)F	0.0
CC/N=C\C=C\OC(F)(F)F	3.6
CC/N=C/C=C\OC(F)(F)F	0.2


## Enthalpies of homolysis (computed, isolated molecules, 298.15 K, ±2 kJ/mol)

### C=CCc1ccc(C2CC2)[nH]1

bond: radicals formed, enthalpy of homolysis (kJ/mol)
C-C: [CH]=C + [CH2]c1ccc(C2CC2)[nH]1, 358.9
C-C: [CH2]C=C + [c]1ccc(C2CC2)[nH]1, 403.1
C-C: C=CCc1cc[c][nH]1 + [CH]1CC1, 501.6
C-H: [CH]=CCc1ccc(C2CC2)[nH]1 + [H], 465.4
C-H: C=[C]Cc1ccc(C2CC2)[nH]1 + [H], 453.6
C-H: C=C[CH]c1ccc(C2CC2)[nH]1 + [H], 326.0
C-H: C=CCc1[c]cc(C2CC2)[nH]1 + [H], 498.3
C-H: C=CCc1c[c]c(C2CC2)[nH]1 + [H], 498.5
C-H: C=CCc1ccc([C]2CC2)[nH]1 + [H], 399.6
C-H: C=CCc1ccc(C2[CH]C2)[nH]1 + [H], 454.1
N-H: C=CCC1=CC=C(C2CC2)[N]1 + [H], 361.4

### CS(=O)(=O)CNc1cccc(CN)c1

C-S: [CH3] + NCc1cccc(NC[S](=O)=O)c1, 282.1
C-S: C[S](=O)=O + [CH2]Nc1cccc(CN)c1, 265.0
C-N: [CH2]S(C)(=O)=O + [NH]c1cccc(CN)c1, 318.8
C-N: CS(=O)(=O)C[NH] + NCc1c[c]ccc1, 426.0
C-C: CS(=O)(=O)CNc1c[c]ccc1 + [CH2]N, 398.7
C-N: [CH2]c1cccc(NCS(C)(=O)=O)c1 + [NH2], 306.7
C-H: [CH2]S(=O)(=O)CNc1cccc(CN)c1 + [H], 436.0
C-H: CS(=O)(=O)[CH]Nc1cccc(CN)c1 + [H], 364.4
N-H: CS(=O)(=O)C[N]c1cccc(CN)c1 + [H], 368.8
C-H: CS(=O)(=O)CNc1[c]ccc(CN)c1 + [H], 469.7
C-H: CS(=O)(=O)CNc1c[c]cc(CN)c1 + [H], 468.5
C-H: CS(=O)(=O)CNc1cc[c]c(CN)c1 + [H], 475.4
C-H: CS(=O)(=O)CNc1cccc([CH]N)c1 + [H], 339.2
N-H: CS(=O)(=O)CNc1cccc(C[NH])c1 + [H], 414.3
C-H: CS(=O)(=O)CNc1[c]c(CN)ccc1 + [H], 468.3

### C(=CC1CC1)C=Nc1ccncc1

C-C: [CH]=CC=Nc1ccncc1 + [CH]1CC1, 474.8
C-C: [CH]=CC1CC1 + [CH]=Nc1ccncc1, 450.4
C-N: [N]=CC=CC1CC1 + [c]1ccncc1, 385.0
C-H: [C](=CC1CC1)C=Nc1ccncc1 + [H], 470.1
C-H: [C](=CC=Nc1ccncc1)C1CC1 + [H], 451.8
C-H: C(=C[C]1CC1)C=Nc1ccncc1 + [H], 379.2
C-H: [CH]1CC1C=CC=Nc1ccncc1 + [H], 458.7
C-H: [C](C=CC1CC1)=Nc1ccncc1 + [H], 410.4
C-H: [c]1cnccc1N=CC=CC1CC1 + [H], 482.4
>>>

== Result ==
1